Yuna stepped out of the chamber of the faith, exhausted from her trials and her mental strain. She was so disoriented, but so eager to show her accomplishment to her friends and family, she missed the stairs and her foot shot down past three of them, before landing painfully on one of them.

Something caught her before her head hit the stairs and her skull cracked open on them. She sat there, letting her vision settle and she wondered where she was.

Something… fuzzy. It was Kimahri. She’d forgotten about him.

He was a constant protector of her and Seymour, he’d been with them for years, but to her, she was like a parent… a soft, furred one.

"I did it… I’m a summoner," Yuna said as Kimahri helped her to her feet and lead her down the stairs.

"What’s—" someone asked, but Wakka silenced him.

"Here, I’ll show you," Yuna said, walking by herself, but the room kept spinning. "After… I have a glass of water."

Outside, the whole village was gathered as they watched their precious Yuna perform her first summoning. The ground under her began to glow and form lines and circles. The circle spun at her feet, and she waved her staff.

From nowhere, that anyone could see at least, a giant bird shot up into the sky, the made a u-turn, flying straight at Yuna, miraculously stopping just before hitting her.

It may have been dead, it may have been gigantic and like nothing natural, but Yuna petted its head, looking for its ears to scratch.

The crowd exclaimed many things in amazement, but what caught her attention was a voice she’d never heard before saying ‘Whoah… it’s… pink.’

She was soon swarmed by praise and laughter and questions, it was after the bright tropical sun had set that she finally got to truly meet the stranger, though the rest of the village didn’t seem to think it was such a good idea.

"I’m sorry, they were being so rude," Yuna said, staring at the ground. "I heard you rushed in to see if I was alright."

"Uh… yeah, that’s okay, I got too close to sin and that thing you did, or made, or whatever was really cool, and Wakka told me what a summoner is, and he wants me to join the team and—Let me start over, I’m Tidus," he said, putting out his hand to shake hers. "Oh, wait, that’s not what you do, is it? It’s that arm thing—uh… Sin… y’know."

(a table of results from elsewhere)
'''
## Crystal structures (calculated, machine-learned potential, ±5 kJ/mol per atom)

### CrH18C5N4O4
Space group P2_13 (No. 198), 128 atoms in the conventional cell
Cell: a = 10.658 Å
Cr ×4; neighbours 4 O at 1.65–1.67 Å
H ×12; neighbours 1 N at 1.02 Å
H ×12; neighbours 1 N at 1.02 Å
H ×12; neighbours 1 C at 1.09 Å
H ×12; neighbours 1 C at 1.09 Å
H ×12; neighbours 1 C at 1.09 Å
H ×12; neighbours 1 C at 1.09 Å
C ×12; neighbours 3 H at 1.09 Å, 1 N at 1.49 Å
C ×4; neighbours 3 H at 1.09 Å, 1 N at 1.49 Å
C ×4; neighbours 3 N at 1.33 Å
N ×4; neighbours 4 C at 1.49 Å
N ×12; neighbours 2 H at 1.02 Å, 1 C at 1.33 Å
O ×4; neighbours 1 Cr at 1.67 Å
O ×12; neighbours 1 Cr at 1.65 Å
Volume 302.6 Å³ per formula unit, formation energy -1405 kJ/mol
Same arrangement of atoms: MoH18C5N4O4

### Cr3H24C8N2O10
Space group P2_1/c (No. 14), 188 atoms in the conventional cell
Cell: a = 11.198 Å, b = 8.338 Å, c = 20.032 Å, β = 107.79 °
Cr ×4; neighbours 4 O at 1.61–1.82 Å
Cr ×4; neighbours 4 O at 1.58–1.74 Å
Cr ×4; neighbours 4 O at 1.61–1.83 Å
H ×4; neighbours 1 C at 1.09 Å
H ×4; neighbours 1 C at 1.09 Å
H ×4; neighbours 1 C at 1.09 Å
H ×4; neighbours 1 C at 1.09 Å
H ×4; neighbours 1 C at 1.09 Å
H ×4; neighbours 1 C at 1.09 Å
H ×4; neighbours 1 C at 1.09 Å
H ×4; neighbours 1 C at 1.09 Å
H ×4; neighbours 1 C at 1.09 Å
H ×4; neighbours 1 C at 1.09 Å
H ×4; neighbours 1 C at 1.09 Å
H ×4; neighbours 1 C at 1.08 Å
H ×4; neighbours 1 C at 1.09 Å
H ×4; neighbours 1 C at 1.09 Å
H ×4; neighbours 1 C at 1.09 Å
H ×4; neighbours 1 C at 1.09 Å
H ×4; neighbours 1 C at 1.09 Å
H ×4; neighbours 1 C at 1.09 Å
H ×4; neighbours 1 C at 1.09 Å
H ×4; neighbours 1 C at 1.09 Å
H ×4; neighbours 1 C at 1.09 Å
H ×4; neighbours 1 C at 1.09 Å
H ×4; neighbours 1 C at 1.09 Å
H ×4; neighbours 1 C at 1.09 Å
C ×4; neighbours 3 H at 1.09 Å, 1 N at 1.49 Å
C ×4; neighbours 3 H at 1.09 Å, 1 N at 1.49 Å
C ×4; neighbours 3 H at 1.09 Å, 1 N at 1.49 Å
C ×4; neighbours 3 H at 1.08 Å, 1 N at 1.49 Å
C ×4; neighbours 3 H at 1.09 Å, 1 N at 1.49 Å
C ×4; neighbours 3 H at 1.09 Å, 1 N at 1.49 Å
C ×4; neighbours 3 H at 1.09 Å, 1 N at 1.49 Å
C ×4; neighbours 3 H at 1.09 Å, 1 N at 1.49 Å
N ×4; neighbours 4 C at 1.49 Å
N ×4; neighbours 4 C at 1.49 Å
O ×4; neighbours 1 Cr at 1.61 Å
O ×4; neighbours 1 Cr at 1.62 Å
O ×4; neighbours 2 Cr at 1.74–1.82 Å
O ×4; neighbours 1 Cr at 1.60 Å
O ×4; neighbours 1 Cr at 1.61 Å
O ×4; neighbours 2 Cr at 1.72–1.83 Å
O ×4; neighbours 1 Cr at 1.62 Å
O ×4; neighbours 1 Cr at 1.61 Å
O ×4; neighbours 1 Cr at 1.58 Å
O ×4; neighbours 1 Cr at 1.61 Å
Volume 445.2 Å³ per formula unit, formation energy -2688 kJ/mol

---

## Crystal structures (±0.05 eV per atom)

CrH12C6N3O12
Space group R3 (No. 146), 102 atoms in the conventional cell
Cell: a = 8.181 Å, c = 21.725 Å
Cr ×3 at 0.3333 0.6667 0.1244
H ×9 at 0.9604 0.5366 0.1811
H ×9 at 0.2368 0.8704 0.0255
H ×9 at 0.5179 0.8737 0.3296
H ×9 at 0.6530 0.1036 0.2952
C ×9 at 0.9978 0.4289 0.1923
C ×9 at 0.1155 0.7292 0.0316
N ×9 at 0.6389 0.0109 0.3283
O ×9 at 0.1174 0.6214 0.0729
O ×9 at 0.1555 0.4518 0.1754
O ×9 at 0.8816 0.2856 0.2221
O ×3 at 0.6667 0.3333 0.2577
O ×3 at 0.0000 0.0000 0.2329
O ×3 at 0.3333 0.6667 0.3287
Volume 419.7 Å³ per formula unit, formation energy −16.43 eV per formula unit

---

CrH12C2N6O4
Space group P-1 (No. 2), 50 atoms in the conventional cell
Cell: a = 6.441 Å, b = 6.864 Å, c = 10.368 Å, α = 90.08 °, β = 98.47 °, γ = 90.25 °
Cr ×2 at 0.7713 0.7507 0.7631
H ×2 at 0.1570 0.0690 0.8812
H ×2 at 0.3948 0.9558 0.8749
'''
(end of the data)

"You’re pretty silly," Yuna said.

"I get that a lot, even without sin… at least I think I do," he said.

"You said Wakka was taking you with him in the team, that means you’ll be with us on my pilgrimage."

"Oh, hey, yeah, I’d love to help out… as long as it doesn’t require thinking—I mean I’m pretty smart, but this whole place is kinda weird—I mean after Sin’s toxin and…I’ll shut up now."

"You seem so confident," Yuna said. "Not even my guardians are this confident about my pilgrimage."

"Why are they coming with you, then?"

"Because… they’re my friends."

"Some friends… I mean, no offense, but why wouldn’t friends think this is a good idea, I mean it’ll get rid of Sin, right?"

"It’s because of why I’m doing it."

'''
Relaxed crystal structure (computed, from a machine-learned potential, ±0.03 eV per atom)

N2S3
Space group P1 (No. 1), 10 atoms in the conventional cell
Cell: a = 4.023 Å, b = 6.532 Å, c = 19.034 Å, α = 90.06 °, β = 90.18 °, γ = 106.53 °
S ×1 at 0.1711 0.7209 0.3335
S ×1 at 0.9086 0.7336 0.6812
S ×1 at 0.6377 0.2141 0.6642
S ×1 at 0.4382 0.2413 0.3211
S ×1 at 0.5662 0.4701 0.7023
S ×1 at 0.0961 0.9789 0.2981
N ×1 at 0.6110 0.5231 0.4796
N ×1 at 0.1139 0.0025 0.5160
N ×1 at 0.9413 0.0668 0.4834
N ×1 at 0.4355 0.5487 0.5206
Volume 239.7 Å³ per formula unit, formation energy 1.16 eV per formula unit
'''
-- end --

"Money?" Tidus asked, and Yuna giggled. "Hey, even if you were being paid, getting rid of Sin’s a pretty cool thing to shoot for, so what’s the problem?"

"I’m doing it so I can find my friend… Seymour. He left two years ago to defeat Sin and I haven’t seen him again. But he hasn’t defeated Sin… so there might still be a chance."

"He al behd by any chance?" Tidus asked.

"No, he’s half guado."

"I don’t know what that is—I forgot what it is—I, you know."

"Yuna," Lulu called over to her. "Yuna, it’s late."

"I’m sorry," Yuna said. "I have to rest up. It’s a been a long day and we leave tomorrow. I’ll see you on the boat."

"…Kay." Tidus said, as she turned and walked to her hut. Soon, Wakka was yelling at him to turn in too. Tidus stood there for a bit and wondered at Yuna, then at why everyone thought he was so dumb when they never told him everything.
